Weathering the storm of genetic data
The startup SolveBio wants to be a one-stop shop for scientists trying to cope with data overload
Abigail Fagan • December 29, 2016

Genetic sequencing technologies are creating a huge repository of data — but organizing that information to create successful therapies remains a challenge. [Image credit: OpenStax | CC BY 4.0]
Mark Kaganovich kept running into the same problem as he worked toward his graduate degree in cancer genomics at Stanford University. He wanted to spend his time determining genetic factors contributing to cancer. Instead, he ended up worrying about the quality of the genetic data he was analyzing.
“What we noticed was that such a big part of the technical component was constantly having to download, parse and normalize all this data,” Kaganovich says. “It just seemed like there was a better way.”
Living in Silicon Valley, Kaganovich was inspired by the fast-paced, collaborate evolution of the internet. He resolved to create a tech company to organize the massive torrent of genetic information available to biomedical researchers. In 2013, he collaborated with David Caplan, David Gross, and Paul George to found SolveBio.
SolveBio aggregates many genetic datasets into one location that researchers can efficiently analyze to better diagnose and treat diseases. Kaganovich likens the product to the famous “Bloomberg terminals” (named for billionaire entrepreneur and former New York City Mayor Michael Bloomberg) used by financial analysts to query all available market data. In this case, though, the currency is genetic data, which researchers can then mine in search of answers to crucial questions like, how frequent is a particular genetic mutation? How many people does it harm? And ultimately, how can we develop a drug to fight the resulting disease?
The company operates out of Manhattan’s Tribeca neighborhood, in an airy sixth-floor suite with light wood floors. Desks for the company’s 10 employees are clustered in the center, as they work to centralize the disparate strands of genetic data.
“Biology is a collection of observations … If you don’t have all that information collected and available instantly and trustworthy then you have to start from square one,” says SolveBio Chief Technology Officer David Caplan. “What we decided to do is go back and say, how do you build the software you need to do that? How do you build the relationships to disseminate that information and make sure you can do it properly?”
This goal is key for an industry that’s expanding rapidly. In 2003, the Human Genome Project delivered the first fully-sequenced genome at a cost of $2.7 billion. Today, it can take just one day for companies to sequence a person’s entire genome for about $1,000. Genetic sequencing has actually progressed faster than Moore’s Law, which predicted that computer processing power would double every two years.
“What I’m most passionate about is the sheer explosion in the amount of data and technology that’s at our disposal,” says Dr. Thomas Morgan, head of Human Disease Genetics at the pharmaceutical company Novartis.
“No company is where it needs to be yet in this space,” adds Morgan, who emphasized that he was speaking for himself and not for Novartis. “We need to tie together all the diverse sources of genetic data that are linked to disease information.”
To accomplish this goal, SolveBio collects data from three sources. The first are publicly available datasets, usually created by government consortiums, such as ClinVar or the Human Gene Mutation Database. The second is the customer’s internal data from clinical trials or research projects. These two sources comprise the bulk of the material, but SolveBio also partners with companies that curate and sell information, like Thomson Reuters. Additionally, SolveBio offers genetic experts to help customers use the software.
The price depends on how many people use the program and how much data they access, but Kaganovich declined to disclose exactly how much the product costs. As of now, the startup has 25 customers, many of whom are large pharmaceutical companies. The company does not release its annual revenues, but SolveBio has raised $4.5 million in investment capital from 12 investors including Andreessen Horowitz, HVF and SVAngel.
The company is still establishing its market but seems well positioned for the future. Pharmaceutical companies “understand more and more the necessity of identifying genes and mutations for developing novel drugs, and the concept of personalized medicine. So I think they entered a good niche,” says Yuval Itan, a genomics researcher at Rockefeller University who is not affiliated with SolveBio.
Itan notes that Solvebio’s advisors include some powerful names in biotechnology, including famed Harvard geneticist George Church, Joel Dudley of New York’s Icahn School of Medicine at Mount Sinai, and Yaniv Erlich of Columbia University.
SolveBio is starting with pharmaceutical research and development — a multibillion-dollar sector — but hopes to eventually create versions of the product for clinicians, genetic counselors and researchers.
~~~
# Crystal structures (calculated, ±1.2 kcal/mol per atom)

### SrMg6Ni
Space group Amm2 (No. 38), 16 atoms in the conventional cell
Cell: a = 4.592 Å, b = 6.172 Å, c = 13.794 Å
Sr ×2; neighbours 12 Mg at 3.24–4.05 Å, 2 Ni at 3.35 Å, 2 Sr at 4.59 Å
Mg ×4; neighbours 1 Ni at 2.68 Å, 6 Mg at 2.89–3.12 Å, 2 Sr at 3.57 Å
Mg ×2; neighbours 6 Mg at 3.22–3.32 Å, 2 Ni at 3.30 Å, 4 Sr at 4.05 Å
Mg ×4; neighbours 2 Ni at 2.78 Å, 7 Mg at 2.89–3.26 Å, 1 Sr at 3.24 Å
Mg ×2; neighbours 8 Mg at 3.00–3.32 Å, 2 Sr at 3.29 Å
Ni ×2; neighbours 8 Mg at 2.68–3.30 Å, 2 Sr at 3.35 Å
Volume 195.5 Å³ per formula unit, formation energy 16 kcal/mol

---

### Li5Mn8B8O24
Space group P1 (No. 1), 45 atoms in the conventional cell
Cell: a = 5.230 Å, b = 9.025 Å, c = 11.091 Å, α = 67.03 °, β = 77.37 °, γ = 89.79 °
Li ×1; neighbours 4 O at 1.93–2.20 Å
Li ×1; neighbours 4 O at 1.84–2.17 Å
Li ×1; neighbours 4 O at 1.84–2.09 Å
Li ×1; neighbours 4 O at 1.89–2.14 Å
Li ×1; neighbours 4 O at 1.87–2.08 Å
Mn ×1; neighbours 5 O at 2.01–2.25 Å
Mn ×1; neighbours 5 O at 2.00–2.18 Å
Mn ×1; neighbours 5 O at 1.90–2.02 Å
Mn ×1; neighbours 5 O at 2.01–2.28 Å
Mn ×1; neighbours 5 O at 2.04–2.18 Å
Mn ×1; neighbours 5 O at 2.04–2.17 Å
Mn ×1; neighbours 5 O at 1.91–1.99 Å
Mn ×1; neighbours 5 O at 1.88–2.07 Å
B ×1; neighbours 3 O at 1.36–1.41 Å
B ×1; neighbours 3 O at 1.35–1.43 Å
B ×1; neighbours 3 O at 1.34–1.42 Å
B ×1; neighbours 3 O at 1.34–1.40 Å
B ×1; neighbours 3 O at 1.34–1.44 Å
B ×1; neighbours 3 O at 1.33–1.43 Å
B ×1; neighbours 3 O at 1.35–1.39 Å
B ×1; neighbours 3 O at 1.34–1.41 Å
O ×1; neighbours 1 B at 1.35 Å, 2 Li at 1.89–2.20 Å, 1 Mn at 2.04 Å
O ×1; neighbours 1 B at 1.35 Å, 1 Li at 1.92 Å, 1 Mn at 1.95 Å
O ×1; neighbours 1 B at 1.36 Å, 2 Mn at 2.05–2.12 Å
O ×1; neighbours 1 B at 1.36 Å, 2 Mn at 1.91–2.12 Å
O ×1; neighbours 1 B at 1.42 Å, 2 Mn at 1.91–2.02 Å
O ×1; neighbours 1 B at 1.34 Å, 1 Li at 1.91 Å, 1 Mn at 2.01 Å
O ×1; neighbours 1 B at 1.39 Å, 1 Li at 2.02 Å, 2 Mn at 2.06–2.10 Å
O ×1; neighbours 1 B at 1.34 Å, 1 Li at 1.87 Å, 1 Mn at 2.04 Å
O ×1; neighbours 1 B at 1.40 Å, 2 Mn at 2.00–2.25 Å, 1 Li at 2.09 Å
O ×1; neighbours 1 B at 1.43 Å, 2 Mn at 1.91–2.17 Å, 1 Li at 2.17 Å
O ×1; neighbours 1 B at 1.37 Å, 1 Li at 1.91 Å, 2 Mn at 2.16–2.28 Å
O ×1; neighbours 1 B at 1.44 Å, 2 Mn at 1.98–2.07 Å, 1 Li at 2.08 Å
O ×1; neighbours 1 B at 1.33 Å, 1 Li at 1.84 Å, 1 Mn at 2.00 Å
O ×1; neighbours 1 B at 1.34 Å, 1 Li at 1.92 Å, 1 Mn at 1.99 Å
O ×1; neighbours 1 B at 1.40 Å, 1 Li at 1.95 Å, 2 Mn at 2.12–2.16 Å
O ×1; neighbours 1 B at 1.39 Å, 2 Mn at 1.90–2.10 Å
O ×1; neighbours 1 B at 1.39 Å, 2 Mn at 1.94–2.14 Å
O ×1; neighbours 1 B at 1.36 Å, 2 Li at 1.93–2.14 Å, 1 Mn at 2.01 Å
O ×1; neighbours 1 B at 1.41 Å, 2 Mn at 1.88–2.09 Å
O ×1; neighbours 1 B at 1.34 Å, 1 Li at 1.84 Å, 1 Mn at 1.96 Å
O ×1; neighbours 1 B at 1.37 Å, 1 Li at 2.01 Å, 2 Mn at 2.10–2.18 Å
O ×1; neighbours 1 B at 1.43 Å, 2 Mn at 1.92–2.18 Å, 1 Li at 2.04 Å
O ×1; neighbours 1 B at 1.38 Å, 1 Li at 1.93 Å, 2 Mn at 2.13–2.21 Å
O ×1; neighbours 1 B at 1.41 Å, 1 Li at 1.93 Å, 2 Mn at 1.96–2.18 Å
Volume 468.4 Å³ per formula unit, formation energy -2485 kcal/mol
~~~
(end of the data)
“The way we see it is today, we have a small number of very large customers, but tomorrow, hopefully, we’ll have a large number of small customers,” Caplan says.
No other company does exactly what SolveBio does — yet they still have a major competitor. That competitor is the “in-house solution.” Traditionally, pharmaceutical companies that identify data-related difficulties will assign an internal task force to solve them, Caplan says. In those cases, SolveBio’s challenge is to demonstrate how their product is superior to each company’s solution. Morgan of Novartis agreed that this would be his concern if deciding to adopt the product.
The team has a few other challenges. One is turning the vast amount of data they obtain into formatted, curated and customer-ready material. Since the company handles sensitive medical information, it also needs to invest in security and set up processes to control access to its technology and create an audit trail for every software update.
Every field needs established workflows, says Stephen Wolfram, another advisor to SolveBio and the creator of the widely used computer programs Mathematica and Wolfram|Alpha. For genetics, those tasks range from sequencing tumors, to enrolling people in clinical trials, to conducting population studies.
“Somebody needs to build a definitive kind of enterprise solution for genomic data,” Wolfram says. “It’s usually both some heavy lifting and lot of detailed work, to build out the workflows that are actually useful to people in the pharma business and so on. And I thought these guys [at SolveBio] actually seemed to get it.”
As for Kaganovich, he’s glad he made the switch from data scientist to healthcare entrepreneur.
“I genuinely feel very fortunate to be doing exactly what I want to do,” Kaganovich says. “We get to work with people who are literally developing drugs to save people’s lives.”
** Editor’s Note: This story has been updated. It originally said that the process of data import and maintenance costs SolveBio $30,000 to $40,000 a year, which is an inaccurate representation of the company’s finances.**